California DUI penalties in 2016 by first, second, and third offence
California DUI penalties in 2016 by first, second, and third offence – DUIs across America have earned the reputation to be among the highest causes of deaths in auto crashes reported for the past several years. The DMVs and courts strive to ensure that people drive while sober and those who driving after drinking are punished as befits the offense. According to record an approximated 10,327 deaths occurred in the state of California in the period 2003-2012 as a result of drunken driving. That means about 1,033 people died every year. The dangers of driving while under the influence cannot be over emphasized.
What preliminary information do you need to know?
- It is important to know that drinking coffee, taking cold showers or whatever other methods you may have heard about will not sober you up. The only way to sober up is by passage of time. Therefore if you decide to drink and drive, you may need to remember that despite a ‘near frozen shower’, chances of getting caught with a DUI offense are very high and it is probably better to just wait it out until the alcohol is out of your system.
- DUI/ DWI laws in California do not only refer to DUI/DWI as intoxication as a result of alcohol but also include intoxication resulting from consumption of drugs that may contain alcohol for instance cough syrups, intoxication from use of controlled substances like marijuana and other over the counter drugs and prescription drugs that may have intoxicating effects in them. For one to be considered DUI in the state of California, one must meet one of the following criteria,
- Be a person over the age of 21 years and have a BAC of .08% and above.
- Be a driver of a commercial vehicle with a BAC of .04% and above.
- Be a minor (person below 21 years) and have a BAC of .01% and above.
If you are below 21 years, be warned that California operates on a zero tolerance law for minor DUIs and your age will not be defense in court. Read on to understand what you will be contending with in case of a DUI.
The implied consent law in California in essence means one can choose to take a chemical test or not. Under this law, the arresting officer is required to give you a test as soon as you consent to the test. You have a choice between a blood test and a breath test. However, if for one or the other reason none of the tests are available, you can take the third test which is a urine test. You are advised to inform your arresting officer in case you suffer from hemophilia or are on anti-coagulants for a heart condition as you are exempt from the blood test. The implied law also treats a breath test as a field test. Meaning if you assent to a test, then the officer can use a breath test to establish the need to do other tests or not. Should you refuse to take the test however, the officer is supposed to advise you on the consequences of such a decision. This is governed by the California Vehicle code section 23612 and includes your Miranda laws and the consequences of such a refusal. These consequences are:
- First time offenses earn you a 1 year license suspension.
- A second time refusal will earn you a 2 year suspension
- A third will earn you 3 years suspension.
Note that previous convictions of a wet reckless charge could drastically change your suspension. This is by causing an increase on the time of your suspension.
If you are caught with a DUI in California, the look back period that will be used to determine if it is a subsequent DUI is 10 years. What this mean is that if you have not committed a DUI within the past 10 years it will be treated like your first record. However, if you have had another DUI within the past 10 years, then it will be treated as a subsequent offense. For instance, if 5 years ago you had a DUI incident and you are arrested today for another DUI, the court will consider this a second offense and will therefore penalize you accordingly. If however, it happened 10 years and 1 day ago, then effectively, your records have been wiped clean and you will be treated as if this is your first offense.
One may get lucky in California and get a plea bargain from a DUI to a reckless driving, if you can prove that the DUI was border-line and was not completely above .08 or .01 depending on the age of the person. A wet reckless plea is a bargaining plea. And what it does is reduce the seriousness of your offense. Meaning if you are charged with a wet reckless your records are a little safer than if it was a DUI. However, for you to have your charges reduced, you must argue well for your case.
If you have been caught with a DUI in California, you previous offenses pretty much determine exactly how you will be handled by the courts and DMV. The following possible situations you will find yourself in if you decide to DUI.
First DUI
For a first time offender, you will be facing the following consequences;
- An immediate suspension of your driving license.
- You may be behind bars for a period not exceeding 6 months.
- You may have to pay fees amounting to $1,000 in fines.
- You may have to pay $125 to have your license reinstated.
- You may have to acquire a SR22.
- You may have to attend a DUI/DWI education program.
- The court may require you to install an IID in some counties.
Second DUI
Obviously a second DUI indicates that you are getting more courageous and therefore the penalties will get stiffer. You are therefore going to contend with the following:
- You may go to jail for 10 days to 1 year.
- You will have to pay a fine of not more than $1,000.
- You license may be suspended for up to 2 years – but conditions, challenges and your remorsefulness may help this period reduced to at least 1 year.
- You must install an IID.
Third DUI
If you are caught a third time in a DUI incident, be prepared to:
- Go to jail for a period of 4 months to 1 year.
- Pay a fine not exceeding $1,800
- To have your license suspended for 3 years.
- Install an IID
Forth Dui
Clearly if you get to a 4th DUI, you either like playing with the laws or simply a really high risk taker. The law though is in step with your offenses and this time round, a DUI will have you facing:
- 16 months behind bars
- A fine of $18,000
- A 4 year suspension on your driving license
- A compulsory IID installation
If you are a minor (under the age of 21 years);
A DUI will have you contending with the following:
- A possible jail term of up to 6 months in jail
- An automatic suspension of your driving license.
- Fines not exceeding $1,000
- You will most likely be required to attend a DUI education program. This program teaches you on the behavior of the body when under the influence of alcohol and the possible consequences of DUI.
- You will have to install your car with an IID.
- You must file for a SR22 requirement.
If you are under the age of 18 years, be warned, any traceable alcohol in your system will automatically get you booked for a DUI. California has a strict ‘no tolerance law’ for minors. Effectively any DUI incident will have your license suspended under the per se administration penalties. These penalties authorize the arresting officer to immediately suspend your license the moment they establish you are Dui and are under the age of 21 years. Subsequent DUIs will be dealt with as and when they arise. Note: The courts carefully examine the circumstances and penalize you accordingly. Your previous DUI will automatically mean that the subsequent penalty is delivered with the same severity as the offense.
NOTE: IID refers to Ignition Interlock device. It is a breathalyzer device installed in your vehicle to ensure that whenever you try to turn on your car, you must breathe into it to turn the car on. However, if your BAC is above the prescribed levels, the car will not turn on. You therefore have to wait until your BAC goes down.
BAC refers to your Blood Alcohol Concentration and is the state prescribed levels of alcohol concentration that should be in your system whenever you are operating a motor vehicle. Your BAC levels are determined by a lot of variables. For instance; your weight, your gender, the time taken between drinks among other variables. If a person is staggering is experiencing slurred speech or seems obviously intoxicated or not is of no consequence. Once the chart shows one has exceeded a certain limit, then they are DUI.
Commercial drivers
For a commercial driver, the first DUI will earn you a 1 year license suspension. However, a subsequent DUI will earn you a 10 year suspension on you CDL.
The law recommends steeper punishments for you if you drive with a child of the age of 14 and below, if you speed over 20mph on street surfaces and 30mph on the highway while DUI. These automatically increase the fines payable, and the license suspension. 3 prior convicts will drastically change your DUI charges into a felony and a subsequent change in penalties instated against you.
Vehicular manslaughter
The law that governs vehicular manslaughter is under the penal code. If it happens while intoxicated, it is referred to as ‘vehicular manslaughter due to intoxication’. The fact that it is governed under the penal code should warn you that it is looked upon as a crime. For you to be charged with DUI vehicular manslaughter in California you must:
- Have been driving while intoxicated; either by alcohol, controlled substances or prescription drugs.
- While driving commit an infraction or misdemeanor that may cause death
- Commit negligence; ordinary or gross negligence.
- Out of all those circumstances lead to the death of a person.
For you to understand the penalties, you need to know you will be charged under gross or ordinary negligence. If you are charged with gross negligence and are found guilty, then you are guilty of gross vehicular manslaughter while intoxicated. The court will send you to jail for a period of between 4 to 10 years.
If you are found guilty of ordinary vehicular manslaughter you may be a little lucky. This is because it is a wobble in California law. Meaning it is an offense the prosecutor (depending on your circumstances and criminal history) can file as a misdemeanor or as a felony.
/*
Crystal structures (computed, machine-learned potential, ±0.05 eV per atom)

CaMg2C3O9
Space group P-1 (No. 2), 30 atoms in the conventional cell
Cell: a = 5.875 Å, b = 7.534 Å, c = 8.200 Å, α = 111.19 °, β = 103.43 °, γ = 105.83 °
Ca ×2 at 0.6660 0.6690 0.3323
Mg ×1 at 0.0000 0.5000 0.0000
Mg ×2 at 0.3306 0.8294 0.6658
Mg ×1 at 0.0000 0.0000 0.0000
C ×2 at 0.5035 0.2360 0.9978
C ×2 at 0.8501 0.5837 0.6748
C ×2 at 0.1773 0.9157 0.3276
O ×2 at 0.6874 0.4143 0.0764
O ×2 at 0.0185 0.7701 0.7544
O ×2 at 0.3607 0.0928 0.4060
O ×2 at 0.7741 0.5008 0.7736
O ×2 at 0.1046 0.8354 0.4300
O ×2 at 0.4102 0.1644 0.0991
O ×2 at 0.9395 0.1798 0.8524
O ×2 at 0.2471 0.5184 0.5053
O ×2 at 0.5892 0.8664 0.1812
Volume 151.3 Å³ per formula unit, formation energy -35.79 eV per formula unit

Sm3In5
Space group Cmcm (No. 63), 32 atoms in the conventional cell
Cell: a = 9.962 Å, b = 8.087 Å, c = 10.323 Å
Sm ×4 at 0.0000 0.1251 0.7500
Sm ×8 at 0.2047 0.5000 0.5000
In ×8 at 0.7132 0.2873 0.7500
In ×8 at 0.0000 0.1930 0.4515
In ×4 at 0.0000 0.5086 0.7500
Volume 207.9 Å³ per formula unit, formation energy -5.20 eV per formula unit

TlSr5Al11Si13O48
Space group P1 (No. 1), 78 atoms in the conventional cell
Cell: a = 12.189 Å, b = 12.217 Å, c = 12.439 Å, α = 89.27 °, β = 89.98 °, γ = 89.65 °
Sr: neighbours 5 to 6 O at 2.32–3.27 Å
Al: neighbours 4 O at 1.66–1.80 Å
Tl: neighbours 3 O at 2.53–3.12 Å
Si: neighbours 4 O at 1.58–1.68 Å
O: neighbours 0 to 2 Si at 1.58–1.68 Å, 0 to 2 Sr at 2.32–3.27 Å, 0 to 2 Al at 1.66–1.80 Å, 0 to 1 Tl at 2.53–3.12 Å
Volume 1852.1 Å³ per formula unit, formation energy -247.94 eV per formula unit

SrNi2Sb2
Space group I4/mmm (No. 139), 10 atoms in the conventional cell
Cell: a = 4.401 Å, c = 10.780 Å
Sr ×2 at 0.5000 0.5000 0.5000
Ni ×4 at 0.5000 0.0000 0.2500
Sb ×4 at 0.0000 0.0000 0.3631
Volume 104.4 Å³ per formula unit, formation energy -3.04 eV per formula unit
*/
The text goes on here.
If you are charged under misdemeanor, then you may go to jail for a period of up to 1 year. You may also be required to pay other fines. This is determined by the court at it discretion.
If the charge is treated as a felony, then you may have to go to jail for a period of 16 months to 4 years.
All these circumstances, whether they are first, second or third violations get your license suspended. As a general rule, the suspension will not be lifted unless are able to prove that any financial obligations arising from an accident you are involved in will be met. That requirement is a SR22. Your insurer will have to draw the SR22 for you. If however they do not offer high risk insurance, you can seek the services of other insurance services. A lot of people are misinformed about what a SR22 requirement. However, there is an endless debate as to the costs of the SR22. Be informed that SR22 requirements are not expensive. However your SR22 requirement automatically forces your insurer to review your insurance premium in the future. This is basically because your requirement has pushed your from low level risk to high level risk.
You can take a breather though because this is our specialty. While SR22 requirements can be mind boggling to some people, including some insurance providers, we pride ourselves in the fact that this is our area of “jurisdiction’ and we are therefore highly qualified to deal with your situation. While we do not advocate for DUI, we realize that sometimes terrible turn of events occur and suddenly, even for the safest driver things get murky. If this is your situation, we would like you to understand that we are not going to throw stones at you; rather we would like to help you with your situation. It is not ideal for you but yes we can handle it. All you need to do is fill in our very easy quote form and in an instance help will be available for you. We are keen to ensure the hardship of the DUI does not go further than it already has gone. Reach out for us. We have quick and painless solutions for your high risk insurance needs.
DUI is never a good idea
As a final thought, imagine killing a child. Also imagine that child is yours. Now, imagine you killed your child because you have been drinking and your thinking or your response time was too impaired by the alcohol in your body. If that thought has given you a scare, then you need to remember it every time you drink and get into your car to drive. Anyone who is killed by a drunk driver is someone’s child. Never forget.
If you have questions, don’t hesitate to call: (855) 438-7353. One of our licensed agents will help you right away.